Sunday, July 26, 2009
Larian Puncak Bkt Antarabangsa 26 July'09
As I left the house, I started to rain like cats and dogs at half way point. I had to wait like 15minutes. The race was suppose to start at 7pm. So when I looked at my watch, it was 6.50am. The rain didnt stop, so I just whack in the rain with my rain coat and reached there at 7.05am. But the race was not started yet as all of them were waiting for the rain to stop.
I didnt strech at all and never even apply my muscle cream. When the race started at 8am, I just saw around 100 of them at my category. As usual, I was with Veronica (Hot Portugese Girl). She stays there, so she has the home ground advantage.
When ther race started, the front pack just got of with fast & Furious start. One stupid old man came and stopped his bike between the runners. I just shouted at him " Puk***" and run away.
It was steep down hill for the 1st 400M and the front pack just left me. Then it started to go uphill. I tried to maintain my pace at uphill and at certain point theer were flat routes. Thus, I tried to close the gap / overtake the person in fron of me. As the uphill going more steep, Stanley and 3 other Malay guys overtook me. I just maintained my pace behind them as my strategy was to overtake them at final 500M.
Suddenly, when we reached the Petronas, the marshal asked us to stop and told us that we were at finishing line already. What the heck? there were no proper distance marker and the finishing was at juction and not straight road.
My placing was 16th. Then I realise, the distance was not 7km and it was around 5km. My pacing was for 7km. Crap.
Anyway, still amange to finish within top30 and came back with a medal.
My running mates results:
26'45 - Naresh Kumar, Pm37 (7th)
26'51 - Vincent Wong, Pm10 (8th)
27'04 - Gunaselan, Pm39 (9th)
00'00 - Ben Swee, Pm50 (10th)
28'17 - Stanley Cheong, Pm53 (12th)
28'22 - Meyyappa Manickam, Pm58 (16th)
31'01 - Ghejanthran (20th)
33'19 - Teh Seong Yee (24th)
Area B1 Toastmaster of The Year
"LOW LAI LIEN" from Deloitte KassimChan TMC.
1. She sustained the 10/10 DCP goal for 2nd consecutive term
2. Though the firm freeze the recruitement, she managed to recruite 14 members during the year
3.The club's membership dropped to 16 at Jan'09 but she didn't loose her hope and strongly came back to charter strength.
4.Under her management, the club produced a "Top 6 finalist" in District International Speech Contest'09
5. Her management enhanced the bilateral relationship between Area clubs such as DU Adv, UNITAR, Lafarge, Phoenix, YSP, and many more around Petaling Jaya
6.Succesfully bringing back "Speechcraft" to DKC after absence of 5 years.
Let's give her our grand applause.
Sunday, July 19, 2009
Siemens Run 19 July'09
Placing: 24th
Timing: 42:24
Though Im still recovering from KLIM, but I needed long run to ensure Im fit for IAFG. I got stuck in between of the crowd. So I had to get my way out. I saw Ronnie in front of me. So I just paced him. As the route gets challenging, I was lagging behind. Thanks to 5 water stations placed along the route.
I still managed to keep the distance at 50m with Ronnie. When I was at Bank Rakyat, turning into Jln Raja Laut, I increased my pace as it was only 2km to finishing. I thought that we will be turning at Maju Junction but it went further to Cycle and Carriage complex. Coming towards Sogo, I saw Traditional drummers were playing the music. Nice to see Malay, Chienese, Punjabi and Tamil, all to getehr at one place. That music really swithed on my Turbo. I knew at Globe, I had only 500M to finishing. I saw Ronnie was getting tired, thus upon the traffic light at Dataran, I just overtook him and sprinted all the way to finishing line. Finnaly, I beat Ronnie after long many attempts.
Friday, July 17, 2009
MIC New Line Up
Deputy President: G.Palanivel (Samy Vellu's Choice)
Dato S.Subramaniam (Old Face not giving up)
S.Sothinathan (Lost in General Election)
Only one winner
Vice President: Dr.S.Subramaniam (Samy Vellu's Choice)
SK Devamani (Samy Vellu's Choice)
S.Saravanan (Samy Vellu's Choice)
S. Vellpari (Samy Vellu's Son, who is not in his team)
T.Rajagopalu (Lost in General Election)
VKK Thiagarajan (Old Face not giving up)
Only 3 winners.
Men Youth Head: T.Mohan (Lost in General election)
T. Muthu Veloo (Samy Vellu's nephew)
My Comment:
Can all these people be trustable. No new faces. Our MIC Man happyly announce his succesor which is really unprofessional. As party president, you are not suppose to support anybody. Look at Najib. Though he supported some people indirectly but he didnt publicise it. It's totallly unethical. "Valzha MIC"
Sunday, July 12, 2009
11 Gifts to Shut People's mouth
Let's look at some of it:
20% toll discount for frequent users who pay toll 80 times a month or more via the Smart Tag or Touch ’n Go, effective Sept 1
My Comment:
Are you expecting me to spend toll for 80times which means avaerage of 5 times in 2 days. This is not a plan to reduce "rakyat's " burden but to eat more cash from rakyat.
RM150mil allocation for the Tekun scheme, which is a fund for entrepreneurs, and another RM15mil specifically for young Indian entrepreneurs
My Comment:
Does this mean that Indians are only going to get RM15mil and the rest wont be for them. This shows that you are doing segregation among races. Why can't you make it avaliable for everyone. We need unity. This is maybe to avoid another HINDRAF and tpo ensure Samy Vellu gets his seat back.
Some 44,000 low-cost houses under the Program Perumahan Rakyat in the Federal Territory offered for sale to existing tenants
My Comment:
These houses are damn low quality, where you need to spend another RM40-RM50k to do the wiring, plumbing and some goundworks. Looks like Najib has no money, so this is how he wants to get rakyat's money.
More than 7,000 individual taxi permits approved, with another 3,000 to be approved in the coming three months
My Comment:
Very Good. More Traffic Jam in Klang Valley. Every approval involves black money. More money for PM.
Setting up a new trust fund, Amanah Saham 1Malaysia, with a maximum size of 10 billion units.
My Comment:
Who's going to benefit from this? The Whole Country or only specific races?
McDonalds Olympic Day Run 12 July'09

Thursday, July 9, 2009
Back to Bahasa Malaysia
His reason was that:
1. Lack of staff strength for English Language
My Comment:
If you have lack of staff strength, then recruit more, increase training for them. It's important for us to have adequate Human Capital. This trainings are investments not expense. Train them during Teachers Training College itself.
2. Rural area students are finding it difficult to adapt to English Language
My Comment:
Our Vision 2020 is to see the country on par with Japan, England, US and Australia. To acheive that status, we have to move forward towards internationalisation / globalisation. How long are you going to pamper this rural people to be in rural. They need to change. Come outside their comfort zone. Make them to realise the actual international standards fo education. Looks like Kapung people will be Kampung people forever.
3. Chinese school students prefers their mother tongue to be used
My Comment:
This is Malaysia. Not China. Even in India, people are studiying history, geography and sceince in English. But they never compalined about their mother tongue as they do have Tamil Language. Moreover, the media and enviroment supports them to have stroing mother tongue.
It's not necessary to change the medium of language in order to pass the exam. Its the patriotism and love that sustains the beauty of the language.
Tun Dr. Mahathir's Comment:
“These matters, of course, cannot be resolved overnight. But it’s the Government’s responsibility to train and supply capable teachers. I’m confident that our teachers will be able to study and teach in English.
But if we can train teachers to learn English, why can’t we do the same by training them to learn and teach Science and Mathematics in English?And at that time, not many teachers knew the national language. Now, it’s all right if we mix a little bit of Malay and English, but at the same time we need to improve the ability of our teachers too"
Whatever it is. This move is just crap. It shows how SMART is our GOVERMENT.
Tuesday, July 7, 2009
Holiday @Krabi, Thailand
After Hectic Work combined with Toastmasters and my Marathon Training for 1st months, I really needed a BREAK. Furthermore, Inever had chance to go "Honeymoon" since I had to report back to work after my wedding.
So I made use of my free time to gor for holidays. The best part, my manager and partner ask us go for leave to freshen ourself. I was surveying for good place to relax. Initiallt I thought of going Langkawi. But it's at Malaysia and I can go there anytime.
Since it's the 1st outing with my wife, I would like to go somewhere special. Then I thought of Bali, But I have been there, so I surveyed from my frens and the majority answers were "Krabi"
Immediately I decided and booked my flight ticket. "Lets Go Krabi".
I surveyed through internet on the nice places to visit and hotels. But realy had no idea wher im going to stay, or activities to do although I had rough ideas via internet.
When I reached the Krabi Airport, which is just 1/3 of our LCCT, there was an information counter. I approached them to ask for details of Hotel. They suggested me a hotel with good rate and location.
The hotel was good with seaview. The whole area was filled with tourist and important part no traffic jam.
1st Day
-Just relax at room watching DVD and walk around the shops and survey what to eat and shop.
-Went to Indian Restaurant for Dinner.
-Went for Nice Thai Foot Massage which was only 200Bath(RM21)2nd Day
-Went to Phi Phi Island Tour. It's an island tour which covers 8 islands. The waters were Crystal clear that i can even see the fish swimmming around me. I also did snorkeling (1st time in my life) and the experience was just fantastic. I saw colorful fishes "live" which normally I see in aquariums and the stones.
We also witness Monkey's drinking Coke at a island called "monkey Bay".
We enjoyed the colors of sea which changes from Light Green to Dark Green and Blue.
-Went to Italian restaurant and ate pizza.
-Walk along the Ao Nang Beach
-Shopping along the beach shops.
-Went to Elephant tracking. The elephant took us a ride around the jungle for an hour.
-bath at Waterfall with strong water force
-Tiger Cave - this caves has temple at the top of the mountain. You have to climb staircase(1235 steps). The steps were quite steep, where we had to climb side ways. It was definetely a challenge for my wife as she didnt experienced it before. Although, an active person will climb within half hour but I had to guide my wife and motivate her so that she will finish the challenge. Though she was nearlly to quit half way point, be she took the courage to finish the task.
Upon reaching the top, we saw big Buddha statue and the scenery was nice at the top of the hill where we can see the whole Krabi.
-Went to Krabi Fishery Centre where there were "Nemo" fish and siakap and other fishes preserved for fishermen.
Went to Mcd for Dinner. taste was good but expensive compare to Malaysia.
-Rented motorcycle for 150Bath for 24hours and went to Krabi Town just by using the map. Manage to cover the whole town in 3hours and did shopping at hypermarket called "Big C".
-Took lunch at KFC which was also expensive (199Bath for 2 person).
- Dinner at a road side stall along the Ao nang beach which costed only 35Bath and iceblended fruit juice for 20Bath.
-Sice it was friday nite, I went clubbing and had a vodka lime.
Shame of our athletes
First, you complain about "servis Kuda", then "sintetik Ball". Now What?
This is our traditional sports and look at underdogs like South Korea is beating us. We should feel shame about it. Then the President of the Malaysian Sepak Takraw Association, "Some Datuk" said that they are still investigating the loss and possible way to improve.
Come on, the sepak takraw team was in deep shit since 90s and you idiots never do anything. But now want to talk "KOK".
The President said that for Sea Games they are just aiming for silver as Thailand is very strong. A true sportsman will never admid loss before starting the game.
Team like Myanmar and Vietnam who is using Malaysians as coach is beating us. I think all the current players should be sacked from the team and new generation should be included and recruited.
More important, take out all the politicians in the association as they are the to "makan money" and to talk KOK.
As we are suffering from financial difficulties, why are you limiting your sponsors. When "Perillys", a tabacco company was sponsoring the team and league, our team was superb.
Now, no sponsor and ministry says no to tabacco and alcohol sponsors. Come on, Europeans and American teams can do that because they have other strong sponsors, but in Malaysian thats not the case.
We were initially tarnisehed by the Football team when they lost to Laos. Then, Hockey team when they lost to France and Egypt. Now Sepak Takraw. Soon what other sports?

Task:
Count the lines further down that hold "C5-N6-P8-C9".

Data:
# Conformers, calculated (isolated molecules, atoms numbered as in the SMILES, hydrogens last, ±0.1 kcal/mol)

## C=C[C@@H](S)S/C=C\c1ccccc1

| conformer | shape | ΔE (kcal/mol) |
| --- | --- | --- |
| 1 | C1-C2-C3-S4 121°; C2-C3-S4-H18 172°; C2-C3-S5-C6 67°; C3-S5-C6-C7 -168°; C6-C7-C8-C9 159° | 0.00 |
| 2 | C1-C2-C3-S4 -10°; C2-C3-S4-H18 170°; C2-C3-S5-C6 -64°; C3-S5-C6-C7 -165°; C6-C7-C8-C9 156° | 0.15 |
| 3 | C1-C2-C3-S4 120°; C2-C3-S4-H18 -67°; C2-C3-S5-C6 170°; C3-S5-C6-C7 -162°; C6-C7-C8-C9 -26° | 0.57 |
| 4 | C1-C2-C3-S4 124°; C2-C3-S4-H18 -42°; C2-C3-S5-C6 70°; C3-S5-C6-C7 162°; C6-C7-C8-C9 -155° | 0.61 |
| 5 | C1-C2-C3-S4 126°; C2-C3-S4-H18 175°; C2-C3-S5-C6 63°; C3-S5-C6-C7 46°; C6-C7-C8-C9 -146° | 1.16 |

## CCO[C@@H]1CCC[C@@]2(OC(F)(F)F)CCC[C@]12/N=N/c1cn[nH]c1

| conformer | shape | ΔE (kcal/mol) |
| --- | --- | --- |
| 1 | C1-C2-O3-C4 -173°; C2-O3-C4-C5 -79°; C7-C8-O9-C10 85°; C8-O9-C10-F11 -40°; C16-C17-N18-N19 -59°; O3 on C4 axial; O9 on C8 axial; C14 on C8 equatorial; C16 on C17 equatorial; N18 on C17 axial | 0.00 |
| 2 | C1-C2-O3-C4 -175°; C2-O3-C4-C5 -138°; C7-C8-O9-C10 53°; C8-O9-C10-F11 43°; C16-C17-N18-N19 -55°; O3 on C4 axial; O9 on C8 axial; C14 on C8 equatorial; C16 on C17 equatorial; N18 on C17 axial | 0.81 |
| 3 | C1-C2-O3-C4 -174°; C2-O3-C4-C5 -143°; C7-C8-O9-C10 87°; C8-O9-C10-F11 -41°; C16-C17-N18-N19 -64° | 3.15 |
| 4 | C1-C2-O3-C4 -171°; C2-O3-C4-C5 -67°; C7-C8-O9-C10 46°; C8-O9-C10-F11 162°; C16-C17-N18-N19 -6° | 3.83 |
| 5 | C1-C2-O3-C4 -175°; C2-O3-C4-C5 -144°; C7-C8-O9-C10 47°; C8-O9-C10-F11 -81°; C16-C17-N18-N19 -60° | 3.88 |

## C#CCOC(=O)[C@@H](C)N

| conformer | shape | ΔE (kcal/mol) |
| --- | --- | --- |
| 1 | C2-C3-O4-C5 80°; C3-O4-C5-O6 4°; O4-C5-C7-C8 75°; C5-C7-N9-H17 60° | 0.00 |
| 2 | C2-C3-O4-C5 81°; C3-O4-C5-O6 4°; O4-C5-C7-C8 83°; C5-C7-N9-H17 -44° | 1.01 |
| 3 | C2-C3-O4-C5 179°; C3-O4-C5-O6 -1°; O4-C5-C7-C8 41°; C5-C7-N9-H17 159° | 1.33 |
| 4 | C2-C3-O4-C5 -80°; C3-O4-C5-O6 -3°; O4-C5-C7-C8 41°; C5-C7-N9-H17 158° | 1.41 |
| 5 | C2-C3-O4-C5 -177°; C3-O4-C5-O6 1°; O4-C5-C7-C8 -157°; C5-C7-N9-H17 50° | 1.50 |

## CCCC(C)(C)[C@@]1(C(N)=O)C[C@@H](C(F)F)Nc2n[nH]nc21

| conformer | shape | ΔE (kcal/mol) |
| --- | --- | --- |
| 1 | C1-C2-C3-C4 174°; C2-C3-C4-C5 46°; C3-C4-C7-C8 167°; C4-C7-C8-N9 -100°; C7-C8-N9-H35 9°; hydrogen bond N9-H···N20 2.23 Å | 0.00 |
| 2 | C1-C2-C3-C4 175°; C2-C3-C4-C5 47°; C3-C4-C7-C8 -72°; C4-C7-C8-N9 -96°; C7-C8-N9-H35 173°; hydrogen bond N9-H···N20 2.23 Å | 0.77 |
| 3 | C1-C2-C3-C4 -171°; C2-C3-C4-C5 69°; C3-C4-C7-C8 -169°; C4-C7-C8-N9 -87°; C7-C8-N9-H35 -180°; hydrogen bond N9-H···N20 2.25 Å | 1.61 |
| 4 | C1-C2-C3-C4 175°; C2-C3-C4-C5 -60°; C3-C4-C7-C8 -76°; C4-C7-C8-N9 -80°; C7-C8-N9-H35 -176°; hydrogen bond N9-H···N20 2.23 Å | 2.55 |

## COc1ccc([C@@H](C)c2ccccc2)cc1

| conformer | shape | ΔE (kcal/mol) |
| --- | --- | --- |
| 1 | C1-O2-C3-C4 179°; C5-C6-C7-C8 171°; C6-C7-C9-C10 138° | 0.00 |
| 2 | C1-O2-C3-C4 1°; C5-C6-C7-C8 102°; C6-C7-C9-C10 63° | 0.13 |
| 3 | C1-O2-C3-C4 2°; C5-C6-C7-C8 171°; C6-C7-C9-C10 -46° | 0.21 |
| 4 | C1-O2-C3-C4 179°; C5-C6-C7-C8 -19°; C6-C7-C9-C10 140° | 0.22 |

## Cc1ccc(N(C)P(C)C)cc1

| conformer | shape | ΔE (kcal/mol) |
| --- | --- | --- |
| 1 | C4-C5-N6-C7 169°; C5-N6-P8-C9 143° | 0.00 |
| 2 | C4-C5-N6-C7 130°; C5-N6-P8-C9 -45° | 1.21 |
| 3 | C4-C5-N6-C7 -63°; C5-N6-P8-C9 62° | 4.70 |
| 4 | C4-C5-N6-C7 -76°; C5-N6-P8-C9 -63° | 4.99 |


Enthalpies of homolysis, calculated (isolated molecules, 298.15 K, ±0.5 kcal/mol):

Answer:
4